Our Programs

Our current program areas focus on technology solutions, research, insights, and education.

Program 1

Micro-Planning Campaign Application

This program focuses on developing solutions and research to improve micro-planning for health campaigns across low-and-middle-income countries. DFL will streamline the communication process and coordinate health campaigns for plights like malaria, tuberculosis, polio, and awareness for contraception and sexual health.

Next-Gen Campaign Technology

HealthCPT is an AI-powered solution to ease planning for LMIC and improve performance with each cycle, based on design thinking principles and conceived and lead by our non-profit partner Ci3Global. DFL is excited to support the development and launch of this innovative technology in Second Half of 2024.

Program 2

Supply Chain Data

In public health, decision-makers need to find a solution that can cover the entire population. To solve this problem, LMIC need to have the resources and data, and the ability to analyze it, to serve the population. This program provides a complete Global Supply Chain Reference Database for any type of supply chain analysis in the public health sector so leaders can smartly create data and quickly analyze it.

Program 3

Diagnostic Network Competency & Tooling

Competitive analysis is standard practice in many industries, but it’s never been done across supply chain analysis databases in the global public space. This program breaks the barrier of statistical analysis across public health information in LMIC to provide further understanding of trade-offs, best-performing designs, and fact-based ideas for strategies that have not been analyzed before.​ Together with nonprofits and non-governmental agencies, Design For Life will provide insights that can help policy makers.

Program 4

Supply Chain Almanac

Competitive analysis is standard practice in many industries, but it’s never been done across supply chain analysis databases in the global public space. This program breaks the barrier of statistical analysis across public health information in LMIC to provide further understanding of trade-offs, best-performing designs, and fact-based ideas for strategies that have not been analyzed before.  Consolidating data on supply chain setup, design, and performance across LMICs is a first and critical step to better understanding and identify new improvement opportunities. Together with nonprofits and non-governmental agencies, Design For Life will provide insights that can help policy makers.

Program 5

Design Thinking Workshops

As a new and improved way of health campaign planning, the education around design-based thinking is limited. Design Thinking workshops will provide immersive learning experiences for the general public on design-thinking in the public domain and how it can drive improvements in public systems that champion life. These workshops will be held in a hybrid format to ensure that all who want to learn and be inspired can attend, no matter where they are.

Program 6


DFLONOMICS is a ‘think tank’ of supply chain researchers conducting analysis that’s never been done before within supply chain and public health databases, that challenges current thinking and trends. In order to support life in LMIC, we need to better understand how supply chains for public systems work, how they perform, and what steps must be taken for them to improve. By using data from current analysis, gathering public data, and understanding current trends and patterns through design thinking, researchers will uncover creative and efficient solutions for current and future public health challenges.

Program 7

Sustainability Design in Public Global Systems Supporting Life

Merging the idea of sustainability into public supply chain systems has become an important issue in recent years. By harnessing publicly available data and insights from researchers in the field, DFL can bridge the gap between these concepts and seamlessly integrate sustainability and supply chain design to improve system performance and public health.

Program availability

Next comes a data listing. The article continues afterwards.
=====
# Reaction thermochemistry, calculated (isolated molecules, 298.15 K, ±0.4 to 0.8 kcal/mol)

reaction: heat of reaction (kcal/mol), ΔG (kcal/mol)
ethane (CC) + CCn1ccc(F)n1 = CC(C)n1ccc(F)n1 + methane (C): -5.8, -4.6
COOc1nccc(Cl)c1C(N)=O + hydrogen chloride (Cl) = COOc1ncccc1C(N)=O + chlorine (ClCl): 23.3, 22.9
OC=Cc1ccc(Cl)o1 + hydrogen chloride (Cl) = OC=Cc1ccco1 + chlorine (ClCl): 26.3, 25.9
CC(=O)C1CC=CC1 + water (O) = CC(=O)C1CCC(O)C1: -11.6, 0.7
CC(C)C1C(=O)OCC1C1(Cl)CC1 + hydrogen chloride (Cl) = CC(C)C1C(=O)OCC1C1CC1 + chlorine (ClCl): 29.8, 28.7
NCc1cccc(CNc2ccccc2)c1 = NCc1cccc(C=Nc2ccccc2)c1 + hydrogen ([H][H]): 18.7, 9.7
CCSCO + fluoroform (FC(F)F) = OCSCC(F)(F)F + methane (C): -7.4, -5.3
BC + carbon dioxide (O=C=O) = BCC(=O)O: 7.4, 17.3
Cc1snc(N)c1NNC#N + formic acid (O=CO) = N#CNNc1c(N)nsc1C(=O)O + methane (C): -11.3, -8.9
CN=C1C=CCC(C(F)(F)F)C1 + water (O) = O=C1C=CCC(C(F)(F)F)C1 + methylamine (CN): 1.9, 0.6
ClC1NCCC1C#Cc1ccccn1 + hydrogen chloride (Cl) = C(#CC1CCNC1)c1ccccn1 + chlorine (ClCl): 35.2, 34.5
propionic acid (CCC(=O)O) + COC(=O)c1cccc(N)c1 = CCC(=O)Nc1cccc(C(=O)OC)c1 + water (O): -1.5, 0.2

* * *

## Reaction enthalpies from bond strengths, calculated (gas phase, 298.15 K, bond dissociation enthalpies in kcal/mol, machine-learned potential, ±0.5 kcal/mol)

(2-thienyl)cyclopentane, c1csc(C2CCCC2)c1 + hydrogen bromide, Br -> BrC1CCCC1c1cccs1 + hydrogen, [H][H]; broken C-H in (2-thienyl)cyclopentane, c1csc(C2CCCC2)c1 96.2, Br-H in hydrogen bromide, Br 87.2; formed C-Br in BrC1CCCC1c1cccs1 68.9, H-H in hydrogen, [H][H] 104.1; ΔH 183.4 - 173.0 = 10.4 kcal/mol

C#CC1CCC(C(N)=O)CC1 + hydrogen sulfide, S -> mercaptoacetylene, C#CS + carbamoylcyclohexane, NC(=O)C1CCCCC1; broken C-C in C#CC1CCC(C(N)=O)CC1 124.7, S-H in hydrogen sulfide, S 90.9; formed C-S in mercaptoacetylene, C#CS 107.5, C-H in carbamoylcyclohexane, NC(=O)C1CCCCC1 99.2; ΔH 215.6 - 206.7 = 8.9 kcal/mol

* * *

Conformers of CC(=O)NNC(=O)NC(F)F (calculated, gas phase, atoms numbered as in the SMILES, hydrogens last, ±0.4 kJ/mol):

| conformer | shape | relative energy (kJ/mol) |
| --- | --- | --- |
| 1 | C1-C2-N4-N5 167°; C2-N4-N5-C6 93°; N4-N5-C6-O7 -162°; N5-C6-N8-C9 179°; C6-N8-C9-F10 120° | 0.00 |
| 2 | C1-C2-N4-N5 -16°; C2-N4-N5-C6 115°; N4-N5-C6-O7 171°; N5-C6-N8-C9 -180°; C6-N8-C9-F10 -118° | 2.78 |
| 3 | C1-C2-N4-N5 174°; C2-N4-N5-C6 -127°; N4-N5-C6-O7 -14°; N5-C6-N8-C9 168°; C6-N8-C9-F10 143° | 5.10 |
| 4 | C1-C2-N4-N5 -172°; C2-N4-N5-C6 124°; N4-N5-C6-O7 14°; N5-C6-N8-C9 -170°; C6-N8-C9-F10 -141° | 5.20 |
=====

Do you have an idea for a program or initiative that can help support health campaign planning within underserved populations? Get in touch with our team.